Vein of discontent

TORONTO — Bolivia’s plan to nationalize its natural gas industry and exert greater state control over all of its natural resources has North American mining companies fretting over their future prospects extracting the nation’s rich resources of gold, silver and tin.
The chairman of one of the world’s largest gold producers told his shareholders he would now “put my buck” on exploration in Pakistan, rather than the South American countries throwing up more roadblocks to foreign investors.
Patricia Dillon, president of the Prospectors and Developers Association of Canada, said plans by Bolivia to raise taxes and royalties on foreign mining firms are disconcerting.
“We respect the right of foreign governments to act as they see fit and in their people’s best interests. However, we believe that countries should be wary of adopting policies that, over the long term, will act as deterrents to foreign investment.”
Bolivia’s government said earlier this month that it would extend control over mining, forestry and other sectors of the economy, after President Evo Morales nationalized the country’s natural gas industry on May 1.
The moves solidify Morales’ role alongside Venezuela’s Hugo Chavez and Cuba’s Fidel Castro as Latin America’s new socialist-inclined leaders united against what they view as the capitalist influence of U.S. and other foreign investors.
Morales said his countrymen are weary of foreign exploitation of their natural resources and he intends to put more revenue from those assets back into the poorest country in South America.
“We’re not expelling any company, but they will not earn much — not like before,” Morales told Venezuela’s Telesur. “We hope they’ll remain partners and if they don’t respect these laws, we’ll make them respect them with political force.”
Vice President Alvaro Garcia Linera has emphasized that mining would not be nationalized. But he said foreign companies would face higher taxes and royalty payments and that the government would intensify enforcement of existing laws to break up big underdeveloped land holdings, apparently to turn them over to the poor.
Scott Lamb, vice president of investor relations for Coeur d’Alene-based Coeur d’Alene Mines Corp., the world’s largest publicly traded silver producer, said the events in Bolivia would not deter the company’s San Bartolome mining project there, having invested $35 million in a project that hopes to produce 8 million ounces of silver a year.
“We’re certainly mindful of the political situation in Bolivia, but the mining industry in that country has a history that goes back hundreds of years and the understanding and respect of the mining industry is ingrained in the culture,” Lamb said.
But the uncertainty prompted the founder of Barrick Gold Corp., one of the world’s largest gold producers, to say he now sees Pakistan as a better place to invest in, despite the presence of Islamic militants in the South Asian nation.
Speaking at a mining conference in Peru last week, Pierre Lassonde, president of Denver-based Newmont Mining Corp. and chairman of the World Gold Council, also expressed concerns about Bolivia.
What follows is numbers from a calculation that someone left in the page.
/*
Crystal structures (calculated, machine-learned potential, ±0.03 eV/atom)

Cu3OF5
Space group P-1 (No. 2), 18 atoms in the conventional cell
Cell: a = 5.384 Å, b = 5.528 Å, c = 7.608 Å, α = 75.29 °, β = 72.81 °, γ = 71.56 °
Cu ×2; neighbours 5 F at 1.88–2.30 Å, 1 O at 1.92 Å
Cu ×2; neighbours 5 F at 1.91–2.28 Å, 1 O at 1.93 Å
Cu ×1; neighbours 2 O at 1.94 Å, 4 F at 1.95–2.14 Å
Cu ×1; neighbours 6 F at 1.91–2.19 Å
O ×2; neighbours 3 Cu at 1.92–1.94 Å
F ×2; neighbours 3 Cu at 1.91–2.30 Å
F ×2; neighbours 3 Cu at 1.88–2.19 Å
F ×2; neighbours 3 Cu at 1.91–2.24 Å
F ×2; neighbours 3 Cu at 1.91–2.28 Å
F ×2; neighbours 3 Cu at 1.91–2.29 Å
Volume 101.0 Å³ per formula unit, formation energy -1.490 eV/atom

CuPO4F
Space group P-1 (No. 2), 14 atoms in the conventional cell
Cell: a = 5.009 Å, b = 5.078 Å, c = 7.016 Å, α = 109.28 °, β = 106.35 °, γ = 97.21 °
Cu ×1; neighbours 4 O at 1.89 Å, 2 F at 1.89 Å
Cu ×1; neighbours 2 F at 1.90 Å, 4 O at 1.90 Å
P ×2; neighbours 4 O at 1.52–1.55 Å
O ×2; neighbours 1 P at 1.54 Å, 1 Cu at 1.89 Å
O ×2; neighbours 1 P at 1.54 Å, 1 Cu at 1.90 Å
O ×2; neighbours 1 P at 1.52 Å, 1 Cu at 1.90 Å
O ×2; neighbours 1 P at 1.55 Å, 1 Cu at 1.91 Å
F ×2; neighbours 2 Cu at 1.89 Å
Volume 78.4 Å³ per formula unit, formation energy -1.341 eV/atom


## Relaxed crystal structures (calculated, ±1.2 kcal/mol per atom)

### InRe2C10ClO10
Space group P2_1/c (No. 14), 192 atoms in the conventional cell
Cell: a = 10.474 Å, b = 12.657 Å, c = 25.707 Å, β = 107.00 °
In ×4 at 0.1854 0.2145 0.6092; neighbours 2 Cl at 2.61 Å
In ×4 at 0.2603 0.1998 0.7666; neighbours 2 Cl at 2.61 Å
Re ×4 at 0.6040 0.8363 0.4322; neighbours 5 C at 1.96–2.00 Å
Re ×4 at 0.0599 0.2590 0.8133; neighbours 5 C at 1.96–2.00 Å
Re ×4 at 0.0718 0.7137 0.4430; neighbours 5 C at 1.97–2.00 Å
Re ×4 at 0.5168 0.3674 0.3262; neighbours 5 C at 1.96–2.01 Å
C ×4 at 0.9584 0.3464 0.7498; neighbours 1 O at 1.14 Å, 1 Re at 2.00 Å
C ×4 at 0.3755 0.4824 0.0941; neighbours 1 O at 1.14 Å, 1 Re at 2.00 Å
C ×4 at 0.0472 0.8652 0.2236; neighbours 1 O at 1.14 Å, 1 Re at 2.00 Å
C ×4 at 0.6080 0.8165 0.9525; neighbours 1 O at 1.14 Å, 1 Re at 2.00 Å
C ×4 at 0.2524 0.8387 0.9798; neighbours 1 O at 1.14 Å, 1 Re at 1.97 Å
C ×4 at 0.9036 0.1527 0.5136; neighbours 1 O at 1.14 Å, 1 Re at 2.00 Å
C ×4 at 0.5925 0.2591 0.7984; neighbours 1 O at 1.14 Å, 1 Re at 2.01 Å
C ×4 at 0.9407 0.2923 0.8574; neighbours 1 O at 1.14 Å, 1 Re at 1.96 Å
C ×4 at 0.4229 0.0102 0.8473; neighbours 1 O at 1.14 Å, 1 Re at 1.99 Å
C ×4 at 0.3121 0.9156 0.1251; neighbours 1 O at 1.15 Å, 1 Re at 1.96 Å
C ×4 at 0.1702 0.3319 0.3727; neighbours 1 O at 1.14 Å, 1 Re at 1.99 Å
C ×4 at 0.8725 0.2886 0.1151; neighbours 1 O at 1.14 Å, 1 Re at 2.00 Å
C ×4 at 0.5219 0.1994 0.6406; neighbours 1 O at 1.14 Å, 1 Re at 2.00 Å
C ×4 at 0.5392 0.3780 0.0373; neighbours 1 O at 1.15 Å, 1 Re at 1.96 Å
C ×4 at 0.0141 0.1460 0.0059; neighbours 1 O at 1.14 Å, 1 Re at 1.99 Å
C ×4 at 0.9772 0.0881 0.1055; neighbours 1 O at 1.14 Å, 1 Re at 1.99 Å
C ×4 at 0.5266 0.0541 0.7597; neighbours 1 O at 1.14 Å, 1 Re at 2.01 Å
C ×4 at 0.5194 0.7781 0.1162; neighbours 1 O at 1.14 Å, 1 Re at 1.99 Å
C ×4 at 0.2520 0.3622 0.9989; neighbours 1 O at 1.14 Å, 1 Re at 1.99 Å
C ×4 at 0.1835 0.3804 0.8408; neighbours 1 O at 1.14 Å, 1 Re at 2.00 Å
Cl ×4 at 0.1696 0.4243 0.1825; neighbours 2 In at 2.62 Å
Cl ×4 at 0.2833 0.1641 0.1934; neighbours 2 In at 2.61 Å
O ×4 at 0.0677 0.1078 0.9778; neighbours 1 C at 1.14 Å
O ×4 at 0.6368 0.3297 0.7824; neighbours 1 C at 1.14 Å
*/
The page goes on here.
“Looking at what’s happening in Bolivia, Ecuador and in Venezuela, I think one has to be nervous. This is every foreign investor’s nightmare, that you invest billions of dollars and all of a sudden you find that your investment has been nationalized,” he told reporters in Lima.
One senior official at a Canadian mining company, who did not want to be named, said the moves by Morales, compounded by what he called the endless harassment by environmentalists and bribe demands by Latin American officials, make Bolivia an increasingly unpleasant prospect.
However, Paul Zdebiak, vice president of the Canadian gold exploration firm Eaglecrest Explorations Ltd., sees the recent moves by Morales as political grandstanding that will cool down. His Vancouver-based firm has invested $25 million in the last 14 years in gold exploration in northeastern Bolivia and it intends to start drilling soon.
“He’s beating his chest and saying he’s going to be Robin Hood, robbing from the rich to give to the poor,” Zdebiak said. “But after a while, he just cannot isolate Bolivia from the international world when it comes to investing, because Bolivia is the poorest country in (South) America.”
Morales was elected in January with a mandate to help the working people, who often resent the multinational companies that have invested $3.5 billion in the landlocked nation.